

An item is some information that is relevant to parts of a code file, such as:

  • A link to an internal wiki page with documentation about a package
  • A link to live logs being printed by a logging statement
  • A design mockup (image) showing how a UI component should appear
  • A user analytics chart showing how often a certain UI button is pressed

The item describes how to present the information to the user and exposes raw information to code AI tools.

See the protocol documentation for the schema of items.


A provider returns items for a code file.

A provider is just a program that implements the provider API, which is basically: "given a file, return a list of items (for ranges in the file)".

Although there is no formal distinction between different kinds of providers, most providers will fit into one of these categories:

  • Tool provider: a provider that integrates with an external dev tool (such as a log viewer or issue tracker) and provides relevant information from that tool.
  • Custom provider: a provider that shows information from your custom internal dev tools or based on ad-hoc code analysis for your specific needs.
  • Proxy provider: a provider that wraps other providers, for caching, configuration, authentication, etc.

See "Provider API" for more information.

User configuration

A list of provider URIs is the only configuration needed for OpenCtx.

To use a provider in your editor, you just need its URL (e.g.,

For example, the following is an example of VS Code user settings for OpenCtx:

"openctx.providers": {
"": {},
"": { ... },
"": { ... }

The first provider ( is an HTTP endpoint. The others are JavaScript bundles that are executed on the client.

Pasted in at this point: simulation data
# Isostructural Q2AlGe3, Q = Sm, Tb, Ho, Er and Tm, Pnma (No. 62) (calculated, ±0.05 eV per atom)

compound,a (Å),b (Å),c (Å),volume per formula unit (Å³),formation energy from the elements (eV per formula unit)
Sm2AlGe3,6.788,4.231,17.939,128.8,-4.61
Tb2AlGe3,6.751,4.156,17.681,124.0,-4.46
Ho2AlGe3,6.721,4.129,17.543,121.7,-4.38
Er2AlGe3,6.714,4.108,17.479,120.5,-4.31
Tm2AlGe3,6.695,4.099,17.437,119.6,-4.17


# Isostructural Q2Mn3Sb3O14, Q = Nd, Tb, Er and Tm, C2/m (No. 12) (±3 kJ/mol per atom)

| compound | a (Å) | b (Å) | c (Å) | β (°) | volume per formula unit (Å³) | formation energy (kJ/mol) |
| --- | --- | --- | --- | --- | --- | --- |
| Nd2Mn3Sb3O14 | 12.270 | 7.302 | 7.244 | 124.4 | 267.8 | -5017 |
| Tb2Mn3Sb3O14 | 12.170 | 7.246 | 7.180 | 124.1 | 262.1 | -5045 |
| Er2Mn3Sb3O14 | 12.115 | 7.219 | 7.149 | 124.0 | 259.3 | -5070 |
| Tm2Mn3Sb3O14 | 12.102 | 7.205 | 7.141 | 123.9 | 258.3 | -5061 |


## Relaxed crystal structures (computed, ±0.7 kcal/mol per atom)

BaBPO5
Space group P3_121 (No. 152), 24 atoms in the conventional cell
Cell: a = 7.086 Å, c = 6.960 Å
Ba ×3 at 0.6067 0.6067 0.0000; neighbours 10 O at 2.65–2.90 Å
B ×3 at 0.0937 0.0937 0.0000; neighbours 4 O at 1.44–1.51 Å
P ×3 at 0.6100 0.6100 0.5000; neighbours 4 O at 1.50–1.58 Å
O ×6 at 0.8571 0.4283 0.0328; neighbours 1 P at 1.50 Å, 2 Ba at 2.65–2.80 Å
O ×3 at 0.9582 0.0000 0.8333; neighbours 2 B at 1.44 Å, 2 Ba at 2.89 Å
O ×6 at 0.3229 0.1404 0.9627; neighbours 1 B at 1.51 Å, 1 P at 1.58 Å, 2 Ba at 2.90 Å
Volume 100.9 Å³ per formula unit, formation energy −562 kcal/mol

Ba3BPO3
Space group P6_3/mmc (No. 194), 16 atoms in the conventional cell
Cell: a = 5.477 Å, c = 13.491 Å
Ba ×4 at 0.6667 0.3333 0.9016; neighbours 3 O at 2.71 Å, 3 P at 3.43 Å
Ba ×2 at 0.0000 0.0000 0.7500; neighbours 6 O at 2.75 Å, 2 P at 3.37 Å
B ×2 at 0.3333 0.6667 0.7500; neighbours 3 O at 1.39 Å
P ×2 at 0.0000 0.0000 0.5000; neighbours 8 Ba at 3.37–3.43 Å
O ×6 at 0.9589 0.4794 0.2500; neighbours 1 B at 1.39 Å, 4 Ba at 2.71–2.75 Å
Volume 175.3 Å³ per formula unit, formation energy −473 kcal/mol

Ba13Pb2B30O60
Space group C2 (No. 5), 210 atoms in the conventional cell
Cell: a = 13.743 Å, b = 7.153 Å, c = 29.549 Å, β = 94.80 °
Ba ×4 at 0.3081 0.2003 0.2567; neighbours 9 O at 2.73–3.08 Å
Ba ×4 at 0.2219 0.6995 0.4601; neighbours 9 O at 2.72–3.09 Å
Ba ×4 at 0.1353 0.2003 0.6632; neighbours 9 O at 2.72–3.09 Å
Ba ×4 at 0.0364 0.6993 0.8638; neighbours 9 O at 2.72–3.06 Å
Ba ×4 at 0.4151 0.6992 0.0586; neighbours 9 O at 2.71–3.08 Å
Ba ×4 at 0.0865 0.7031 0.2973; neighbours 11 O at 2.63–3.61 Å
Ba ×2 at 0.0000 0.2051 0.5000; neighbours 10 O at 2.64–3.62 Å
B ×4 at 0.1673 0.2712 0.4260; neighbours 3 O at 1.32–1.40 Å
B ×4 at 0.0805 0.7725 0.6290; neighbours 3 O at 1.32–1.40 Å
B ×4 at 0.4756 0.7727 0.8298; neighbours 3 O at 1.32–1.40 Å
B ×4 at 0.3555 0.2695 0.0251; neighbours 3 O at 1.32–1.40 Å
B ×4 at 0.2559 0.7701 0.2235; neighbours 3 O at 1.32–1.40 Å
B ×4 at 0.1948 0.3208 0.3458; neighbours 3 O at 1.32–1.40 Å
B ×4 at 0.1081 0.8223 0.5488; neighbours 3 O at 1.32–1.40 Å
B ×4 at 0.0198 0.3257 0.7519; neighbours 3 O at 1.32–1.40 Å
B ×4 at 0.4158 0.3283 0.9505; neighbours 3 O at 1.32–1.40 Å
B ×4 at 0.2952 0.8255 0.1451; neighbours 3 O at 1.32–1.40 Å
B ×4 at 0.1852 0.0017 0.3758; neighbours 3 O at 1.32–1.40 Å
B ×4 at 0.0984 0.5030 0.5788; neighbours 3 O at 1.32–1.40 Å
B ×4 at 0.0083 0.0057 0.7810; neighbours 3 O at 1.32–1.40 Å
B ×4 at 0.3925 0.0065 0.9762; neighbours 3 O at 1.32–1.40 Å
(end of the data)

See the playground for examples of providers with settings.

Open questions & known issues

Authenticating with providers

How do clients authenticate with providers? Right now, a few hostnames are hard-coded in the VS Code extension as needing authentication, and the user will be prompted for a token. Should clients prompt the user for authentication when the server returns HTTP 401 Unauthorized? There is no standard way for authenticating to services, so this would not work in general.

Implementing providers: thin clients or lots-of-logic?

Will OpenCtx providers be super lightweight presentation-layer programs that hit some existing system that makes the data easy to fetch? Maybe that existing system is a separate server built for OpenCtx to hit for now, but ideally in the future (years) it would become a common endpoint for dev tools vendors to expose, like oEmbed.

Recording additional metadata

How should items record other kinds of metadata to make it searchable and exportable? For example, the Storybook provider could add {"storybook": true} metadata in an item on all storybook files, which would make it possible to identify all storybook files in a code search application.

Multiple resolution passes

Should items initially be returned with minimal information that can be quickly produced, and then resolved to provide additional detail (such as when the user interacts with the chip)?